Starting at the line with "(0.500, 0.000,", write out the rest of the lines further on.

____________
## K3Pr polymorphs (computed, from a machine-learned potential, ±3 kJ/mol)

a) P2_1/m, 221.3 Å³ per formula unit, relative energy 0.0 kJ/mol; a = 10.226 Å, b = 3.935 Å, c = 11.047 Å, β = 95.3 °
   K (0.077, 0.750, 0.655): 9 K at 3.94–5.04 Å, 3 Pr at 4.41–4.57 Å
   K (0.180, 0.750, 0.110): 10 K at 3.94–5.04 Å, 2 Pr at 4.46 Å
   K (0.579, 0.750, 0.184): 9 K at 3.94–4.69 Å, 3 Pr at 4.08–4.24 Å
   Pr (0.368, 0.250, 0.445): 4 Pr at 3.48–3.94 Å, 8 K at 4.08–4.57 Å

b) I4/mmm, 225.3 Å³ per formula unit, relative energy 99.6 kJ/mol; a = 5.877 Å, c = 13.048 Å
   K (0.500, 0.000, 0.750): 8 K at 4.16–4.39 Å, 4 Pr at 4.39 Å
   K (0.000, 0.000, 0.500): 4 Pr at 4.16 Å, 8 K at 4.39 Å
   Pr (0.000, 0.000, 0.000): 12 K at 4.16–4.39 Å
____________

   K (0.500, 0.000, 0.750): 8 K at 4.16–4.39 Å, 4 Pr at 4.39 Å
   K (0.000, 0.000, 0.500): 4 Pr at 4.16 Å, 8 K at 4.39 Å
   Pr (0.000, 0.000, 0.000): 12 K at 4.16–4.39 Å